____________
# Computed electron affinities of radicals (gas phase, 298.15 K, machine-learned potential, ±0.5 kcal/mol)

radical,anion,electron affinity (kcal/mol)
Cc1coc([O])n1,Cc1coc([O-])n1,55.3
[CH2]S(=O)(=O)c1nc(C)co1,[CH2-]S(=O)(=O)c1nc(C)co1,61.1

-----

# Electron affinities of radicals (calculated, gas phase, 298.15 K, ±0.6 kcal/mol)

| radical | anion | electron affinity (kcal/mol) |
| --- | --- | --- |
| [CH2]C(=O)OC1CCC(F)C(C(=O)O)C1 | [CH2-]C(=O)OC1CCC(F)C(C(=O)O)C1 | 47.2 |
| CC(=O)OC1CCC(F)[C](C(=O)O)C1 | CC(=O)OC1CCC(F)[C-](C(=O)O)C1 | 53.7 |
| CC(=O)OC1CCC(F)C(C([O])=O)C1 | CC(=O)OC1CCC(F)C(C(=O)[O-])C1 | 89.3 |
| [CH2]C(=O)OC1CCC(N(C)C)CC1C(N)=O | [CH2-]C(=O)OC1CCC(N(C)C)CC1C(N)=O | 56.6 |
| CC(=O)OC1CCC(N(C)C)CC1C([NH])=O | CC(=O)OC1CCC(N(C)C)CC1C([NH-])=O | 70.8 |
| [CH2]C(=O)OC1CCC(S(C)(=O)=O)CC1C(C)C | [CH2-]C(=O)OC1CCC(S(C)(=O)=O)CC1C(C)C | 50.7 |
| CC(=O)OC1CC[C](S(C)(=O)=O)CC1C(C)C | CC(=O)OC1CC[C-](S(C)(=O)=O)CC1C(C)C | 44.8 |
| [CH2]S(=O)(=O)C1CCC(OC(C)=O)C(C(C)C)C1 | [CH2-]S(=O)(=O)C1CCC(OC(C)=O)C(C(C)C)C1 | 55.2 |
| CC(C)(C)C1CC(Br)CC[C]1C=O | CC(C)(C)C1CC(Br)CC[C-]1C=O | 47.8 |
| CC(C)(C)C1CC(C2CC2)CC[C]1C(=O)O | CC(C)(C)C1CC(C2CC2)CC[C-]1C(=O)O | 39.9 |
| CC(C)(C)C1CC(C2CC2)CCC1C([O])=O | CC(C)(C)C1CC(C2CC2)CCC1C(=O)[O-] | 81.5 |
____________

Write out the material before this again, unchanged.

# Computed electron affinities of radicals (gas phase, 298.15 K, machine-learned potential, ±0.5 kcal/mol)

radical,anion,electron affinity (kcal/mol)
Cc1coc([O])n1,Cc1coc([O-])n1,55.3
[CH2]S(=O)(=O)c1nc(C)co1,[CH2-]S(=O)(=O)c1nc(C)co1,61.1

-----

# Electron affinities of radicals (calculated, gas phase, 298.15 K, ±0.6 kcal/mol)

| radical | anion | electron affinity (kcal/mol) |
| --- | --- | --- |
| [CH2]C(=O)OC1CCC(F)C(C(=O)O)C1 | [CH2-]C(=O)OC1CCC(F)C(C(=O)O)C1 | 47.2 |
| CC(=O)OC1CCC(F)[C](C(=O)O)C1 | CC(=O)OC1CCC(F)[C-](C(=O)O)C1 | 53.7 |
| CC(=O)OC1CCC(F)C(C([O])=O)C1 | CC(=O)OC1CCC(F)C(C(=O)[O-])C1 | 89.3 |
| [CH2]C(=O)OC1CCC(N(C)C)CC1C(N)=O | [CH2-]C(=O)OC1CCC(N(C)C)CC1C(N)=O | 56.6 |
| CC(=O)OC1CCC(N(C)C)CC1C([NH])=O | CC(=O)OC1CCC(N(C)C)CC1C([NH-])=O | 70.8 |
| [CH2]C(=O)OC1CCC(S(C)(=O)=O)CC1C(C)C | [CH2-]C(=O)OC1CCC(S(C)(=O)=O)CC1C(C)C | 50.7 |
| CC(=O)OC1CC[C](S(C)(=O)=O)CC1C(C)C | CC(=O)OC1CC[C-](S(C)(=O)=O)CC1C(C)C | 44.8 |
| [CH2]S(=O)(=O)C1CCC(OC(C)=O)C(C(C)C)C1 | [CH2-]S(=O)(=O)C1CCC(OC(C)=O)C(C(C)C)C1 | 55.2 |
| CC(C)(C)C1CC(Br)CC[C]1C=O | CC(C)(C)C1CC(Br)CC[C-]1C=O | 47.8 |
| CC(C)(C)C1CC(C2CC2)CC[C]1C(=O)O | CC(C)(C)C1CC(C2CC2)CC[C-]1C(=O)O | 39.9 |
| CC(C)(C)C1CC(C2CC2)CCC1C([O])=O | CC(C)(C)C1CC(C2CC2)CCC1C(=O)[O-] | 81.5 |

If you do not provide all the evidence we need, we may not be able to pay you any benefit.
Do not send this form back until you have all the proof you need to go with it. This helps us
provide a better service. You have one month from the date of issue to give us the completed form
and all the proof we need.
Evidence of earnings from employment
We need to see the last 5 weekly payslips or last 2 monthly payslips or a
Evidence of earnings from self-employment
If you are about to start or have only just started self-employment, phone us on 0300
304 8000 for more information.
If you have been self-employed for more than one year, we need you to provide your
most recent audited trading accounts or complete the ‘self-employed income and
expenditure certificate’ and give us details of your self-employment for the last 12 months.
Evidence of benefits, pensions and allowances
Such as current award notices, pension or order books or letters from the DWP or HM
Revenue and Customs showing how much is received.
Evidence of any other income
Such as a recent letter, grant notification or advice slip from the person or organisation
paying the money or a letter from the Court showing maintenance payments. We need to see
evidence of any money people pay you for accommodation.
Evidence of money you pay out
If you pay for childcare, we need to see a recent letter from the childcare provider giving
their name and address, names of the children receiving care, the amount charged and the
registration number if applicable.
If you pay into a pension scheme, we will need a recent letter from the pension company
showing the amount and frequency of payments, payslips showing the amount and
frequency of pension contributions.
Evidence of capital, savings and investments
Such as bank statements, building society statements or passbooks, Post Office passbooks,
certificates for premium bonds, National Savings, ISAs, PEPs, TESSAs, stocks, shares,
income bonds and unit trusts.
The evidence you send must show transactions for at least the last 2 months
I declare that the information I have given on this form is correct and complete.
I know the information I give will be used to work out any Council Tax Support I may be due
through Council Tax Reduction under S13A and Schedule 1a of the Local Government Finance
Act 1992.
I understand that if I give information that is incorrect or incomplete, you may take action against
me. This may include court action.
I agree to tell Somerset West and Taunton Council immediately, in writing, about any change in
my circumstances that might affect my award.
I know that if I do not report any changes affecting my support, or I give incorrect or incomplete
information, I must pay any Council Tax that becomes due.
Use a smartphone or mobile device to take photographs of the evidence
you need to support your claim. Send the claim and evidence to us by email.